Tuesday, February 21, 2012

Feb Quilt - Week 3 - On Borders

[a data listing, not part of this article]
~~~
ECrO2, E = Cu, Ag and Au, space group R-3m (No. 166) (calculated, ±0.03 eV/atom)

- CuCrO2: a 2.968 Å, c 17.050 Å, volume per formula unit 43.4 Å³, E–O distance 1.84 Å, formation energy from the elements -1.764 eV/atom
- AgCrO2: a 2.976 Å, c 18.440 Å, volume per formula unit 47.2 Å³, E–O distance 2.08 Å, formation energy from the elements -1.614 eV/atom
- AuCrO2: a 2.988 Å, c 18.249 Å, volume per formula unit 47.0 Å³, E–O distance 2.06 Å, formation energy from the elements -1.508 eV/atom

* * *

QEuO2, Q = Ca, Sr and Ba, space group R-3m (No. 166) (±3 kJ/mol per atom)

| compound | a (Å) | c (Å) | volume per formula unit (Å³) | Q–O distance (Å) | formation energy from the elements (kJ/mol) |
| --- | --- | --- | --- | --- | --- |
| CaEuO2 | 3.496 | 17.211 | 60.7 | 2.43 | -1218 |
| SrEuO2 | 3.622 | 17.736 | 67.2 | 2.57 | -1187 |
| BaEuO2 | 3.739 | 18.418 | 74.3 | 2.72 | -1139 |

* * *

TGaO2, T = Cu, Ag and Au, space group P6_3/mmc (No. 194)

| compound | a (Å) | c (Å) | volume per formula unit (Å³) | T–O distance (Å) | energy of formation (kJ/mol) |
| --- | --- | --- | --- | --- | --- |
| CuGaO2 | 2.964 | 11.398 | 43.4 | 1.85 | -649 |
| AgGaO2 | 2.977 | 12.305 | 47.2 | 2.08 | -589 |
| AuGaO2 | 2.985 | 12.222 | 47.2 | 2.07 | -545 |

* * *

LaTO3, T = Cr, Fe, Co and Cu, space group R-3c (No. 167)

- LaCrO3: a 5.521 Å, c 13.196 Å, volume per formula unit 58.1 Å³, T–O distance 1.97 Å, formation energy from the elements -1529 kJ/mol
- LaFeO3: a 5.570 Å, c 13.334 Å, volume per formula unit 59.7 Å³, T–O distance 1.99 Å, formation energy from the elements -1367 kJ/mol
- LaCoO3: a 5.417 Å, c 12.899 Å, volume per formula unit 54.6 Å³, T–O distance 1.92 Å, formation energy from the elements -1231 kJ/mol
- LaCuO3: a 5.472 Å, c 13.113 Å, volume per formula unit 56.7 Å³, T–O distance 1.94 Å, formation energy from the elements -1077 kJ/mol
~~~
-- end --

Time has really flown this month, hasn't it? I hope you've gotten your Broken Dishes blocks pieced together if you are following along in this month's challenge. Some of you have already finished or made the top -  see some photos here on my Flickr group. I think it's great that so many of you made the alternate version with the embroidery or used your imagination and came up with a quilt that is similar to the one in the book but also a little different. That's part of the challenge part, you know. The quilt for next month will also have an alternate version.

To finish up this month's quilt,  you should be putting on the borders if you haven't already done that.

I love making scrappy quilts with simple blocks and lots of different prints. Overall, I think scrap quilts work better if they're kept simple. I will sometimes use a busy print for the borders, but even then I tend to be conservative and so most often go with a smaller print or a calmer fabric so the border doesn't take away from the main part of the quilt and compete for attention. Some quilt borders demand attention.  Decide whether you want the border to shine or the quilt center to stand out. A busy border print may not work very well on this month's quilt so I would recommend something more subdued.

If the blocks in the quilt are rather busy with a lot of different prints and not enought contrast, the eye won't know where to look and will dart back and forth between the center and the border and then get tired and look away. If you use contrast to make the quilt interesting and a few but not too many busy prints, this is what makes us linger on it and then perhaps fall in love with a certain quilt. That's why I chose a relatively non-busy border for my original Broken Dishes quilt. If you are set on using a certain print for your  border, sometimes all you need to do is add sashing to separate the blocks and then you can use your busy border print.

Or, you can do what I did. I was not going to do another broken dishes quilt this month but I came across  my ugly squares from awhile ago -  remember those? Some of them had already been sewn into half-square triangles and then into the blocks.

Please don't e-mail me to tell me that these are not ugly prints. You have your ugly prints and I am entitled to mine : )  They are ugly to me and I would not have bought any of them alone. They came in a packet of pre-cut squares with a lot of really pretty squares and I am trying to make the best of them, LOL. Perhaps an Ugly Quilt challenge someday?

I paired the ugly prints with some pretty ones.

This was a lot of fun and forced me to go "outside my box" a bit, if you will. You see this in antique quilts all the time.

My, they were busy, with all of that "ugly" fabric, so I added setting squares to separate the blocks and this is what it all turned into -  a not-so-ugly quilt!

While the actual top does not look ugly, you can see what I mean about choosing the borders carefully and not using a busy print. Even though I liked these particular prints shown here, you can see that they would not work well in this quilt at all. I get crazy dizzy just looking at it!

The red is much better and perhaps would be okay if I used a dark inner border as well. Still too bright I think.

This purple print is the one I like best. Pretty? Yes, definitely not so ugly. Soft and muted enough so that it doesn't detract from the quilt but lets it "speak" without interruption. And it picks up that other purple in the quilt. Maybe an inner border in indigo.

See what a little separation among the blocks can do? A very good solution for a very busy quilt.

Reminder: You have 9 days and a weekend left before we begin another small quilt for March. That month's quilt will be from my book Remembering Adelia. My feeling is that many of you already have this book, but if you don't, I  have copies available on my website or you can check your local shop or amazon.com. If you do not wish to buy the book, perhaps you can borrow one from a friend? Or maybe get it from the library. I'm looking forward to making another quilt with you!

Sunday, February 19, 2012

A Remote Country Mansion Night

It's been a busy week and I'm grateful for the weekend. So much for empty nest syndrome - I spent a lot of time with both of my kids this week, my son twice. They might as well be home. Both my son and daughter needed groceries and other things  - sometimes only a mom's help will suffice. The trip to visit the one living in Chicago was relatively easy. There's a Trader Joe's store near where he lives and I do love driving into the city to see him. Piece of cake. Sure, okay, I threw in a nice lunch too, what the heck. I'm so glad he's going to school and living nearby for a change.

Helping the other one took a little longer, LOL. On a whim, I drove up to Wisconsin early Saturday to vist my daughter at college. It was almost like old times -  we had lunch, shopped the mall for new shoes and a dress she needed for a special occasion and laughed a lot. I almost wasn't going to go because it's a several hour drive and with only a few weeks until Spring break I knew I'd see her soon anyway. But there was a little wistfulness in her voice when we talked earlier in the week and I knew the trip would do us both some good. I drew the line at bringing the dog along this time, however.

It was a lot of driving for me in one day and when I came home last night I flopped onto the sofa, flipped some channels and then noticed that Pride & Prejudice was on, the movie from 2005, with Keira Knightly as Elizabeth Bennet and Matthew Macfayden as Mr Darcy.

It's not my favorite version - I much prefer the 1995 BBC mini-series with Colin Firth.

But the  movie with Keira Knightly is the one my daughter adores and we've watched it together many times. It reminded me of her and, after leaving her yesterday, I ended up feeling a little wistful myself.

I've decided that we both love watching movies that feature remote country mansions. We would like to live in one as a matter of fact, LOL. Watching Masterpiece on Sunday nights on PBS was one of our special times. You can hardly watch that show without seeing some remote country mansion every week. Tonight I'm looking forward to seeing the last episode of Season 2 of Downton Abbey. I hear a Season 3 is in the works. Yippee!

If you haven't seen any of the episodes, HURRY! They're still available on PBS online until March. Might be good idea to try to find and watch Season One first, though. It is that good. More wistfulness -  my daughter and I watched Season One together last year and loved every scintillating minute. I sure do miss her! This time I'll be watching  alone. In the imaginary drawing room of our imaginary remote country mansion.

Will Matthew and Mary finally get together?? Did Mr Bates kill his wife?  I'm tuning in right now to find out . . . . .

Tuesday, February 14, 2012

Happy Valentine's Day

I thought about working on finishing that little Valentine's Day quilt I started last year but you know how it goes . . . Sometimes  I work feverishly on several projects at once, make the tops and then put them away and nothing gets done, LOL. I remember that some of you actually made this quilt. Let's just say you are doing way better than I am -  See the post from last year with directions to make the blocks.

I took it out this morning. Yep - it's still cute. I really should finish it . . .

Well, at least I got it layered and ready to quilt.  Now that I look at it again I really, really want to finsh it but I have lunch plans with friends today and dinner later with my honey. I know if I put it aside it will still be unfinished this time next year.

Or maybe I should work on this one instead - Gotta finish 'em all!

My new Sewline quilt marking pen arrived.  I waited until today to show it  to you because it's  - RED, LOL. Friends in Iowa told me about this pencil with ceramic lead and I can't wait to try it. Apparently it's not new and many of you use it too. I'm always a little behind on the gadgets thing . . . I bought the one with white lead but I hear there are other colors too. Supposedly it washes out after you quilt your quilt.

So far it seems to work . . . I'll let you know if I actually finish a quilt, LOL.

My stencil collection, ready and waiting.

*   *   *
On a sad note - This has always been one of my favorite songs. Last night I caught some of the movie on TV, which I hadn't seen in years. Listening to the song this time really brought tears to my eyes.

'''
# Relaxed crystal structures (computed, from a machine-learned potential, ±3 kJ/mol per atom)

CuNF3
Space group Pm-3m (No. 221), 5 atoms in the conventional cell
Cell: a = 3.790 Å
Cu ×1 at 0.0000 0.0000 0.0000; neighbours 6 F at 1.89 Å
N ×1 at 0.5000 0.5000 0.5000
F ×3 at 0.0000 0.0000 0.5000; neighbours 2 Cu at 1.89 Å
Volume 54.4 Å³ per formula unit, formation energy −2 kJ/mol
Same arrangement of atoms: FeNbO3, PuIrO3

Li3Fe4S6
Space group C2/m (No. 12), 26 atoms in the conventional cell
Cell: a = 6.492 Å, b = 11.352 Å, c = 6.239 Å, β = 91.67 °
Li ×2 at 0.5000 0.5000 0.0000; neighbours 6 S at 2.51–2.76 Å
Li ×4 at 0.5000 0.8544 0.0000; neighbours 6 S at 2.50–2.83 Å
Fe ×8 at 0.6744 0.6596 0.3785; neighbours 4 S at 2.26–2.32 Å
S ×4 at 0.3220 0.0000 0.2314; neighbours 2 Fe at 2.26 Å, 3 Li at 2.50 Å
S ×8 at 0.8358 0.8269 0.2538; neighbours 3 Fe at 2.30 Å, 3 Li at 2.68–2.83 Å
Volume 229.8 Å³ per formula unit, formation energy −1026 kJ/mol
'''

Happy Valentine's Day!

Monday, February 6, 2012

Cabin Fever

What's the best way to get over those cabin fever winter blues? Why, quilt those blues away, of course. Every quilter knows that. I just got back from teaching at the Cabin Fever quilt retreat in Waterloo, Iowa. Such a fun time! Everyone I met was so wonderful and welcoming. I got to reunite with some friends I met the last time I was in Cedar Falls, Iowa, and also meet some new quilting friends. AND see the Civil War  Commemorative Quilt Exhibit, which I will talk about more later this week.

The drive from my home in Illinois to Iowa was strange - dense patches of fog almost all the way. Luckily, we left late in the morning and arrived before nighttime. Lots of fog pictures, I know, but it was all so eerie I couldn't resist showing you.

You couldn't see anything on either side of the road at times. Then the sun would come out and it would be fine.

Crossing the Great Mississippi River

I'm not fond of bridges . . .

Setting up.


Choosing your fabric and playing around with color is sometimes the best part of beginning a project and we left plenty of time for that.


Unlike a class, a retreat is good for working on other projects too. Carolyn brought along her pile of little house blocks.

Karan made this cute little pincushion and thread catcher for Shelly.

Karan made one for me when I was sick last year. 

And now a thread catcher too. Thanks, Karan!

Sheri brought her Dear-Jane-in-progress. Only a few more rows left and then she'll get to the triangles.

Karan made this quilt for her granddaughter from Jo Morton's Peppermint Twist pattern.
Beautiful, isn't it?

I gave a presentation after Show & Tell on Friday evening.

I knew you'd like to see this Schoolhouse quilt (from my Prairie Children book) that Marge made for her mother. In the center is a photo of the actual school her mother attended as a child.

The retreat was a great chance to make some headway on other projects too. Karan is also working on a lovely quilt from another Jo Morton pattern. Love that border print!

Chris brought in a few antique doll quilts to show me.

You don't see many appliqued doll quilts. This one was really special.

Robin's quilt was reproduced from an antique top she found and she tried to match the fabrics to the original. So cute and quirky.

Then, on the second day, everyone worked on the Album quilt from The Civil War Sewing Circle.

/*
# Crystal structures of RbLiMn3O4 (computed, from a machine-learned potential, ±1.4 kcal/mol)

A) P1, 122.6 Å³ per formula unit, energy above the lowest 0.0 kcal/mol; a = 6.167 Å, b = 7.918 Å, c = 7.918 Å, α = 97.2 °, β = 100.5 °, γ = 101.1 °
   Rb: 8 O at 2.89–3.09 Å
   Li: 4 O at 1.94–2.15 Å
   Mn: 4 O at 1.99–2.22 Å
   O: 2 to 4 Mn at 1.99–2.22 Å, 0 to 2 Li at 1.94–2.15 Å, 2 Rb at 2.89–3.09 Å

B) Cm, 122.4 Å³ per formula unit, energy above the lowest 0.1 kcal/mol; a = 11.725 Å, b = 3.495 Å, c = 8.251 Å, β = 133.6 °
   Rb: 9 O at 2.92–3.65 Å
   Li: 4 O at 1.95–2.27 Å
   Mn: 4 O at 1.99–2.22 Å
   O: 2 to 4 Mn at 1.99–2.22 Å, 2 to 3 Rb at 2.92–3.65 Å, 0 to 2 Li at 1.95–2.27 Å

---

# Crystal structures of RbMg6Mn (±5 kJ/mol)

1) Pm, 223.3 Å³ per formula unit, energy above the lowest 44.0 kJ/mol; a = 5.763 Å, b = 4.982 Å, c = 7.780 Å, β = 91.7 °
   Rb (0.337, 0.000, 0.514): 12 Mg at 3.60–4.03 Å, 2 Mn at 3.76 Å, 2 Rb at 4.98 Å
   Mg (0.131, 0.500, 0.187): 1 Mn at 2.78 Å, 7 Mg at 3.07–3.38 Å, 2 Rb at 3.73 Å
   Mg (0.619, 0.500, 0.964): 2 Mn at 3.05–3.08 Å, 8 Mg at 3.06–3.38 Å
   Mg (0.836, 0.500, 0.510): 1 Mn at 2.91 Å, 5 Mg at 3.07–3.46 Å, 4 Rb at 3.80 Å
   Mg (0.313, 0.000, 0.996): 2 Mn at 3.03 Å, 8 Mg at 3.06–3.45 Å, 2 Rb at 3.75–4.03 Å
   Mg (0.842, 0.000, 0.799): 2 Mn at 2.94 Å, 7 Mg at 3.08–3.45 Å, 2 Rb at 3.60–3.66 Å
   Mg (0.812, 0.000, 0.201): 9 Mg at 3.10–3.46 Å, 2 Rb at 3.72–3.83 Å
   Mn (0.110, 0.500, 0.829): 8 Mg at 2.78–3.08 Å, 2 Rb at 3.76 Å
2) Pmc2_1, 206.5 Å³ per formula unit, energy above the lowest 0.0 kJ/mol; a = 3.151 Å, b = 11.270 Å, c = 11.632 Å
   Rb (0.000, 0.790, 0.522): 2 Rb at 3.15 Å, 11 Mg at 3.66–3.79 Å
   Mg (0.000, 0.513, 0.686): 1 Mn at 2.98 Å, 10 Mg at 3.15–3.39 Å, 1 Rb at 3.66 Å
   Mg (0.500, 0.742, 0.813): 2 Mn at 2.96 Å, 8 Mg at 3.08–3.37 Å, 2 Rb at 3.77 Å
   Mg (0.500, 0.733, 0.231): 2 Mn at 2.94 Å, 8 Mg at 3.11–3.45 Å, 2 Rb at 3.79 Å
   Mg (0.500, 0.504, 0.428): 2 Mn at 2.91 Å, 8 Mg at 3.08–3.45 Å, 2 Rb at 3.75 Å
   Mg (0.500, 0.091, 0.525): 2 Mn at 2.93 Å, 8 Mg at 3.10–3.50 Å, 2 Rb at 3.74 Å
   Mg (0.000, 0.998, 0.272): 10 Mg at 3.15–3.50 Å, 2 Rb at 3.73–3.77 Å
   Mn (0.000, 0.310, 0.522): 9 Mg at 2.91–2.98 Å, 2 Mn at 3.15 Å

---

# Rb2EMoF6 in Fm-3m (No. 225): E = Li, K and Cs (±0.03 eV/atom)

- Rb2LiMoF6: a 8.278 Å, E–F distance 2.09 Å, formation energy -2.893 eV/atom
- Rb2KMoF6: a 9.001 Å, E–F distance 2.46 Å, formation energy -2.838 eV/atom
- Rb2CsMoF6: a 9.524 Å, E–F distance 2.72 Å, formation energy -2.747 eV/atom

---

# Crystal structures of Rb4MgMo2S4O4 (±10 kJ/mol)

A) C2, 394.0 Å³ per formula unit, energy above the lowest 13.6 kJ/mol
   Rb: 2 O at 2.68–2.80 Å, 5 S at 3.30–4.22 Å
   Mg: 2 O at 2.00 Å, 2 S at 2.45 Å
   Mo: 2 O at 1.74–1.85 Å, 2 S at 2.23–2.37 Å
   S: 1 Mo at 2.23–2.37 Å, 0 to 1 Mg at 2.45 Å, 5 Rb at 3.30–4.22 Å
   O: 1 Mo at 1.74–1.85 Å, 2 Rb at 2.68–2.80 Å, 0 to 1 Mg at 2.00 Å

B) P1, 383.5 Å³ per formula unit, energy above the lowest 0.0 kJ/mol
   Rb: 2 to 4 O at 2.77–3.66 Å, 4 to 5 S at 3.18–3.90 Å
   Mg: 2 O at 1.95–1.97 Å, 2 S at 2.44 Å
   Mo: 2 O at 1.75–1.83 Å, 2 S at 2.25–2.33 Å
   S: 1 Mo at 2.25–2.33 Å, 4 to 5 Rb at 3.18–3.90 Å, 0 to 1 Mg at 2.44 Å
   O: 1 Mo at 1.75–1.83 Å, 0 to 1 Mg at 1.95–1.97 Å, 2 to 3 Rb at 2.77–3.66 Å

---

# Rb2LiMoL6 in Fm-3m (No. 225): L = F, Cl and I (±0.03 eV per atom)

| compound | a (Å) | volume per formula unit (Å³) | formation energy (eV per formula unit) |
| --- | --- | --- | --- |
| Rb2LiMoF6 | 8.278 | 141.8 | -28.93 |
*/
The piece goes on here.

The retreat was held at the Grout Museum in Waterloo, which also housed the Civil War Commemorative Quilt exhibit everyone is talking about. Robin, the museum curator (above), allowed me to take photos so I'm working on putting together a slide show of the exhibit for you to see and I will get that up on the blog as soon as I can, maybe tomorrow or Wednesday. It was a good trip and I hope I get a chance to return to Iowa soon. And perhaps take all of you along with me! Wouldn't that be fun?

*   *   *  

In the meantime, are you still working on the Broken Dishes quilt for this month? Cut your pieces and prepare to sew them together this week.